
Level 2
Unit No:
Guided learning hours:
48 hours


Learners will develop the knowledge and skills to plan, develop and review a digital skills project.

Unit Learning Outcomes


Be able to identify, select and plan for a digital skills project.

Digital skills project, for example: promotional website, educational game, animation to raise awareness etc.

Evidence may include witness statements, a personal log, notes of meetings, a video diary, blog/vlog.

Aims may include: to improve teamwork, to raise fund for a charity, raise awareness, personal development, meeting client needs.

Skills needed may include: improving technical skills, communication and interpersonal skills, organisational skills, the ability to motivate others, planning and scheduling, dealing with conflict/difficult situations, meeting with a client, leading a team.

Assessment Criteria

  • 1.1

    Justify choice and scope for a digital skills project.

  • 1.2

    Identify project aims and the actions needed to achieve them.

  • 1.3

    Outline skills needed to complete project.

  • 1.4

    Plan how to meet agreed deadlines.


Be able to carry out research for a digital skills project.

Sources of information may include:

  • Primary sources (e.g. observation drawings, photographs, visits).
  • Secondary sources (e.g. practitioner research, books, websites, blogs).
  • Existing products (e.g. websites, games).

Relevant and reliable data will vary according to the project selected but may include: audience ratings, interview transcripts, questionnaire responses.

Appropriate referencing: acknowledgement of author, title and date for books and journals, website urls, full names and positions for information from people.

Assessment Criteria

  • 2.1

    Identify different sources of information relevant to the project.

  • 2.2

    Select relevant and reliable information for use in project.

  • 2.3

    Reference sources of information and evidence appropriately.


Be able to undertake activities to develop a digital skills project.

  • Evidence may include witness statements, a personal log, notes of meetings, a video diary, blog/vlog.
  • Planning: mind maps, storyboards, site map/structure, navigation/user interaction, content/assets, design layouts, technical requirements, resources, prototypes, resources, time management, budget/costings.
  • Development: creating content, importing resources, editing content/assets, authoring, alternative ideas, project management, saving files appropriately, exporting/publishing, keeping a production log, awareness of current legal and ethical issues, copyright legislation etc.
  • Safe working practices: importance of health and safety, working safely with digital devices and equipment, maintaining a safe working environment.
  • Personal skills and knowledge may include: carrying out own roles, taking on and completing tasks, providing information, communicating with others, working as a team, supporting others, responding to problems, providing feedback to others).

Assessment Criteria

  • 3.1

    Apply appropriate skills and knowledge to develop the project in line with project aims and plan.


Be able to present and evaluate a digital skills project.

  • Presentation: presentation, group presentation, critique, use of visual aids, effective communications, meeting initial intentions, format and structure, style, formal/informal, audience, speaker notes, supporting handouts.
  • Evaluation of own performance: attendance, reliability, team skills, working independently / self-motivation, communication skills, taking responsibility, meeting objectives, planning, organisation and contingency.
  • Review: strengths, weaknesses, meeting initial intentions.
  • Review own performance: working to deadlines, skill development, resources, organisation, presentation, research skills.
  • Improvements to own work: feedback from others, improvements to personal performance, improvements to production skills.

(a data listing from elsewhere)
## Relaxed crystal structure (computed, ±0.05 eV per atom)

### SmFe2Si2
Space group I4/mmm (No. 139), 10 atoms in the conventional cell
Cell: a = 3.980 Å, c = 9.698 Å
Sm ×2 at 0.0000 0.0000 0.0000; neighbours 10 Si at 3.10–3.56 Å, 8 Fe at 3.14 Å, 4 Sm at 3.98 Å
Fe ×4 at 0.5000 0.0000 0.7500; neighbours 4 Si at 2.29 Å, 4 Fe at 2.81 Å, 4 Sm at 3.14 Å
Si ×4 at 0.5000 0.5000 0.8672; neighbours 4 Fe at 2.29 Å, 1 Si at 2.58 Å, 5 Sm at 3.10–3.56 Å
Volume 76.8 Å³ per formula unit, formation energy -3.06 eV per formula unit

* * *

# Crystal structures (calculated, machine-learned potential, ±5 kJ/mol per atom)

### K3Al
Space group Pm-3m (No. 221), 4 atoms in the conventional cell
Cell: a = 5.687 Å
K ×3 at 0.0000 0.5000 0.5000
Al ×1 at 0.0000 0.0000 0.0000
Volume 184.0 Å³ per formula unit, formation energy 120 kJ/mol

### KLi4AlO4
Space group P2_1/c (No. 14), 80 atoms in the conventional cell
Cell: a = 5.497 Å, b = 15.265 Å, c = 10.955 Å, β = 109.57 °
K ×4 at 0.0930 0.2027 0.2269
K ×4 at 0.4512 0.5731 0.3323
Li ×4 at 0.4390 0.0771 0.4575
Li ×4 at 0.4105 0.3770 0.2289
Li ×4 at 0.1711 0.3797 0.3725
Li ×4 at 0.2872 0.8386 0.3742
Li ×4 at 0.0291 0.6536 0.0075
Li ×4 at 0.1881 0.0206 0.5767
Li ×4 at 0.1416 0.5661 0.5227
Li ×4 at 0.6085 0.7613 0.9777
Al ×4 at 0.6886 0.2733 0.3799
Al ×4 at 0.8834 0.0163 0.7032
O ×4 at 0.0491 0.3899 0.1751
O ×4 at 0.5369 0.1337 0.9212
O ×4 at 0.9720 0.7154 0.5512
O ×4 at 0.4032 0.6813 0.0504
O ×4 at 0.5653 0.2626 0.2093
O ×4 at 0.9998 0.0037 0.1317
O ×4 at 0.0587 0.0640 0.3984
O ×4 at 0.4522 0.5364 0.8605
Volume 108.3 Å³ per formula unit, formation energy -2338 kJ/mol

### KMg6Al
Space group Amm2 (No. 38), 16 atoms in the conventional cell
Cell: a = 4.994 Å, b = 7.522 Å, c = 10.696 Å
K ×2 at 0.5000 0.5000 0.8833
Mg ×4 at 0.5000 0.2140 0.1087
Mg ×4 at 0.0000 0.2023 0.8962
Mg ×2 at 0.0000 0.5000 0.1347
Mg ×2 at 0.0000 0.5000 0.6599
Al ×2 at 0.5000 0.5000 0.3178
Volume 200.9 Å³ per formula unit, formation energy 137 kJ/mol

### KMg6Al
Space group Amm2 (No. 38), 16 atoms in the conventional cell
Cell: a = 5.141 Å, b = 6.744 Å, c = 11.647 Å
K ×2 at 0.5000 0.5000 0.1683
Mg ×4 at 0.0000 0.2295 0.0752
Mg ×2 at 0.0000 0.5000 0.8327
Mg ×4 at 0.5000 0.2393 0.9166
Mg ×2 at 0.5000 0.5000 0.6649
Al ×2 at 0.0000 0.5000 0.3504
Volume 201.9 Å³ per formula unit, formation energy 148 kJ/mol

### KMg14Al
Space group Amm2 (No. 38), 32 atoms in the conventional cell
Cell: a = 10.416 Å, b = 6.538 Å, c = 11.191 Å
K ×2 at 0.5000 0.0000 0.6682
Mg ×2 at 0.0000 0.5000 0.6680
Mg ×2 at 0.0000 0.0000 0.6653
Mg ×4 at 0.5000 0.2410 0.9205
Mg ×4 at 0.0000 0.2555 0.9158
Mg ×8 at 0.2433 0.2428 0.0829
Mg ×4 at 0.2629 0.5000 0.8317
Mg ×4 at 0.2371 0.0000 0.8380
Al ×2 at 0.5000 0.5000 0.6552
Volume 381.0 Å³ per formula unit, formation energy 156 kJ/mol

### KMg14AlO16
Space group Pmmm (No. 47), 32 atoms in the conventional cell
Cell: a = 4.306 Å, b = 8.392 Å, c = 8.472 Å
K ×1 at 0.0000 0.5000 0.5000
Mg ×1 at 0.0000 0.0000 0.0000
Mg ×1 at 0.0000 0.5000 0.0000
Mg ×2 at 0.5000 0.7479 0.5000
Mg ×2 at 0.5000 0.7486 0.0000
Mg ×2 at 0.5000 0.0000 0.2500
Mg ×2 at 0.5000 0.5000 0.2478
Mg ×4 at 0.0000 0.7480 0.2468
Al ×1 at 0.0000 0.0000 0.5000
O ×2 at 0.0000 0.0000 0.2624
O ×2 at 0.0000 0.5000 0.2257
O ×4 at 0.5000 0.7516 0.2508
O ×1 at 0.5000 0.0000 0.5000
O ×1 at 0.5000 0.5000 0.5000
O ×1 at 0.5000 0.0000 0.0000
O ×1 at 0.5000 0.5000 0.0000
O ×2 at 0.0000 0.7868 0.5000
O ×2 at 0.0000 0.7590 0.0000
Volume 306.1 Å³ per formula unit, formation energy -9152 kJ/mol
The page goes on here.

Assessment Criteria

  • 4.1

    Present project to a specific audience, using appropriate format and technical language.

  • 4.2

    Review project against aims and plan.

  • 4.3

    Review own performance, identifying strengths, weaknesses and areas for development.